Say Hello to the Little Ladies!


Well, we finally did it! After dreaming about it for 8 years since moving to the country, we finally have our own chickens! We purchased these sweet baby girls at a local feed store last Friday. We have 8 chicks – 2 each of 4 different breeds – Ameraucanas, Barred Rock, Rhode Island Reds, and Wyandottes.




Right now the chicks are living in our master bathroom in a large plastic tub (the only place we can keep them safe from our 3 curious cats). They have to stay warm, so we have a heat lamp on them constantly at one end of the box. Their food and water is at the other end. They spend all of their time eating, drinking, sleeping a little, and making a mess.



Some of them have a new form of entertainment – trying to fly out of the box! Last night we added a piece of mesh screening to the top of the box and so their fun has been thwarted a little bit. Soon we will be transitioning the girls to our old rabbit hutch, outside in the chicken pen. I am so looking forward to the days when I can sit on the front porch and watch the little ladies pecking around the yard – not to mention the lovely fresh eggs we will enjoy each day!


P.S. I’m sorry for the tiny pictures! I’m experimenting with posting from my iPad, and still figuring out how everything works! I think I know what to do now with the pics, so they should be back to normal in the next post.

Have a wonderful evening!


Anna’s Ballet Recital

Anna’s first year of ballet lessons culminated a week or so ago in an end of the year ballet recital. It was quite a busy day for us. The day of the recital was also our oldest son, Robert’s 26th birthday, so we started the day by meeting him for pizza at lunchtime. After lunch, we hurried back home with just enough time to dress Anna in her recital dress, put her hair up in a braided bun, and run out the door to her dress rehearsal. Sarah went along with us. We arrived in time for dress rehearsal, and then spent the next few hours enjoying watching all of the different classes practice and admiring their beautiful costumes.

At the end of dress rehearsal, Anna changed back into street clothes and the two girls and I walked down the small town main street to a nearby restaurant. We had such a good time just spending “girl time” and enjoying a delicious and filling Mexican dinner. Soon enough it was time to head back down the street and get Anna dressed up again and ready for the performance. As we waited for curtain time, we were joined by the rest of the family, as well as Anna’s aunt and uncle, who also happen to live just down the street from where we were.

The recital went very well and Anna danced beautifully, as did all of the other dancers. Jeff presented Anna a lovely pink bouquet of flowers at the end and she was all smiles. All of the girls in Anna’s class danced with their baby dolls, so that is why she is holding “Ramona” in this picture.

Soon it was time to leave and we all went down the street again – this time to the old bank building – aka my brother-in-law and sister-in-law’s home – for cake and ice cream and a nice visit. Anna kept her costume on the rest of the evening and all the way home. I think she would have slept in it if I would have allowed it!

We arrived home late and tired, but it was a lovely day that I know Anna will always remember.


Sarah’s Cooking Night

Sarah decided last week that she wanted to cook one of the meals for dinner this week. She had seen a recipe for chicken fingers on a Bisquick box and this inspired her to want to cook a whole meal, something that she had never done before. She has made a number of desserts for the family over the past few years, but never anything as ambitious as a complete meal. So, on Tuesday, I made sure we had all of the ingredients she needed and joined her in the kitchen to supervise, teach a bit, and help her out. The menu she planned consisted of ~

    Ultimate Chicken Fingers
    Homemade Mashed Potatoes
    Green Beans
    Chocolate Chip Bar Cookies

Here are some pictures of her time in the kitchen ~

She started by making dessert – Chocolate Chip Bar Cookies. She has made these before, so she didn’t really need my help with this part. She gave the younger kids a spoonful of dough before she baked them.

Next she began work on her mashed potatoes. She used this recipe and learned how to wash, peel, cut and cook the potatoes. Her arms were a bit tired after scrubbing and peeling 5 lbs. of potatoes by herself!

While the potatoes cooked, she started her chicken fingers. As I mentioned before, this recipe was on the back of the Bisquick box. She had to triple the recipe for our family, so she got a little practical Math practice along the way. It was her first time to handle raw chicken, but she decided that it wasn’t as bad as she thought it would be. I gave her lessons on why it’s important to wash it well, and then she trimmed it up and sliced it for fingers.

Her potatoes were ready to mash before she got her chicken breaded, so she put the chicken on hold and finished up the potatoes – I told her that timing was one of the hardest parts of cooking.

With the potatoes all mashed and covered to keep warm, she went back to the chicken, which she found to be messy job!

While the chicken cooked, Sarah heated up the green beans (canned) on the stove. Finally, everything was ready, and we sat down to a delicious meal!

This chicken was so wonderful – it had parmesan cheese and garlic salt in the coating, which gave it a scrumptious flavor. I will post the recipe as soon as possible (if you can’t wait, go out and buy a box of Bisquick – it should be right there on the back of the box) –

Homemade Mashed Potatoes – she did an excellent job on these – they were smooth and creamy –

A great dinner –

and a delicious dessert to finish it up –

See you again soon!


Laura’s First Job!

Yesterday was Laura’s first day on her first job! She is following two of her brothers by joining the Chick-Fil-A ranks. We are very pleased with this, because it is a great place to work – wonderful atmosphere and people. Of course, this means that Mom and Dad will be back in the chauffeur seat again, as Laura will need rides back and forth (we had a temporary vacation from this when Matthew bought his car), but she already has her sights set on a little black VW bug, so maybe it won’t be for too long!

She enjoyed her first day – all 3 hours of it – but that’s good – the first day is always the hardest, and now she’s looking forward to going back again and feels much more comfortable. And while Laura was experiencing her first 3 hours at work, the rest of us spent some time at the ice rink with a very special celebrity guest – can you say “Olympic gold medal winner”???? Pictures coming soon!

Have a nice day!


How many lines further down contain "counted"?

~~~
Conformers of CP(C)CSSCc1ccc([N+](=O)[O-])cc1, computed (gas phase, atoms numbered as in the SMILES, hydrogens last, ±0.004 eV)

conformer	shape	energy above the lowest (eV)
1	C1-P2-C4-S5 56°; P2-C4-S5-S6 180°; C4-S5-S6-C7 92°; S5-S6-C7-C8 -58°; S6-C7-C8-C9 -76°	0.000
2	C1-P2-C4-S5 73°; P2-C4-S5-S6 79°; C4-S5-S6-C7 -88°; S5-S6-C7-C8 -52°; S6-C7-C8-C9 115°	0.015
3	C1-P2-C4-S5 80°; P2-C4-S5-S6 176°; C4-S5-S6-C7 92°; S5-S6-C7-C8 -59°; S6-C7-C8-C9 -74°	0.017

-----

# Geometry and vibrations, calculated (gas phase, Å, at the energy minimum)

## CO[C@@H]1CCCC[C@@H]1S(C)(=O)=O, C8H16O3S

Vibrational wavenumbers, cm⁻¹: 36, 71, 111, 136, 161, 191, 193, 236, 251, 274, 310, 313, 346, 374, 422, 468, 490, 523, 580, 660, 716, 800, 826, 849, 893, 913, 929, 965, 978, 984, 1030, 1055, 1082, 1094, 1123, 1140, 1161, 1178, 1187, 1223, 1232, 1259, 1289, 1308, 1332, 1346, 1357, 1363, 1371, 1379, 1390, 1398, 1418, 1454, 1472, 1478, 1489, 1491, 1498, 1506, 1509, 1518, 3011, 3025, 3030, 3036, 3043, 3045, 3052, 3068, 3074, 3085, 3085, 3094, 3107, 3138, 3170, 3195
Zero-point energy: 636.4 kJ/mol
Entropy at 298.15 K (vibrations below 60 cm^-1 counted as 60): 463.1 J/(mol K)
Rotational constants (GHz): 1.199, 0.698, 0.541

28
CO[C@@H]1CCCC[C@@H]1S(C)(=O)=O C8H16O3S
C 0.7671 0.3491 -1.4272
H -1.5938 -2.0800 1.8899
H -2.5314 0.2762 -0.8456
H -2.5269 -1.2401 0.0327
C -1.1958 -1.2037 -1.6771
H 3.0404 0.6274 0.3114
H 0.0325 -2.3063 2.5538
S 1.1402 1.9265 0.8236
H 1.4094 1.0738 -1.9270
H 1.3947 -0.4573 -1.0439
C 0.0434 1.0208 -0.2647
H -0.8903 -0.8388 2.9542
H 3.0969 1.4141 1.9097
H 0.2496 -0.7364 -3.2154
O 0.4210 2.2013 2.0368
H 2.0884 -0.0535 1.6748
H -0.8452 0.5810 -2.8315
C -0.8722 0.0620 0.4836
H -0.5702 1.8420 -0.6500
C 2.4808 0.8470 1.2153
C -0.6699 -1.5703 2.1729
C -1.8848 -0.5324 -0.4931
H -1.3815 0.6116 1.2802
O -0.0550 -0.9453 1.0645
H -1.9443 -1.5898 -2.3697
C -0.2616 -0.2341 -2.3939
H -0.6191 -2.0577 -1.3162
O 1.6776 3.0130 0.0520

## CO[C@@H]1CCCC[C@@H]1SC, C8H16OS

Vibrational wavenumbers, cm⁻¹: 43, 86, 113, 150, 168, 180, 218, 242, 282, 306, 335, 376, 417, 480, 570, 645, 721, 763, 821, 842, 884, 910, 926, 964, 979, 987, 1026, 1051, 1076, 1094, 1129, 1144, 1174, 1186, 1218, 1230, 1252, 1287, 1302, 1329, 1348, 1356, 1369, 1373, 1387, 1393, 1410, 1472, 1478, 1487, 1490, 1496, 1502, 1505, 1508, 1517, 3001, 3005, 3018, 3028, 3036, 3041, 3047, 3054, 3060, 3076, 3079, 3090, 3098, 3132, 3138, 3165
Zero-point energy: 610.5 kJ/mol
Entropy at 298.15 K (vibrations below 60 cm^-1 counted as 60): 435.7 J/(mol K)
Rotational constants (GHz): 1.456, 0.971, 0.715

26
CO[C@@H]1CCCC[C@@H]1SC C8H16OS
C 1.8439 1.2027 -0.6477
H -1.4769 -2.9990 -0.5030
H 0.8454 -0.6658 3.1205
C -0.9234 0.2252 -0.3821
H 1.7351 1.3684 1.5140
O -0.7250 -1.1615 -0.1474
H 1.3819 -0.6223 -1.6827
H -1.9974 0.4392 -0.3445
S -0.9901 0.7196 2.3666
H -0.3709 -1.6085 2.2183
H -0.5897 1.6975 -1.8981
H -2.6988 -1.7098 -0.4292
H 1.5527 0.7669 -2.7452
H -0.7058 -1.0512 3.8733
C 1.1618 0.4427 -1.7801
C -0.2340 0.9956 0.7399
C -1.6942 -1.9696 -0.7751
H -1.6617 -1.8801 -1.8641
H -0.8384 0.0837 -2.5344
C 1.2767 0.7917 0.7098
H -0.4411 2.0556 0.5633
H 1.6940 2.2772 -0.7905
C -0.2160 -0.8071 2.9331
H 2.9203 1.0270 -0.6674
C -0.3491 0.6430 -1.7355
H 1.5007 -0.2611 0.8883

## CO[C@@H]1CCCC[C@@H]1[N+](=O)[O-], C7H13NO3
~~~

2